a fathers love

The page is interrupted here by simulation data:
Computed enthalpies of isomers (isolated molecules, 298.15 K)

C8H9F3O3 (±3 kJ/mol):

isomer,relative enthalpy (kJ/mol)
O=C(O)[C@@H]1CCC(=O)[C@@H](C(F)(F)F)C1,0
COC(=O)[C@@H]1CC[C@@H](C(F)(F)F)C1=O,57

C9H12O2S (±0.9 kJ/mol):

isomer,relative enthalpy (kJ/mol)
C=C[C@@H](S/C=C/[C@H]1CO1)[C@@H]1CO1,0
C=C[C@@H](S/C=C/[C@@H]1CO1)[C@@H]1CO1,1
C=C[C@@H](S/C=C/[C@@H]1CO1)[C@H]1CO1,1
C=C[C@@H](S/C=C/[C@H]1CO1)[C@H]1CO1,3

* * *

Geometry (computed, isolated molecules, Å, at the energy minimum):

NCN[C@]1(C(=O)CNC(=O)Nc2ccccc2)CSC[C@H]1C(N)=O, C15H21N5O3S:

45
C15H21N5O3S
C 3.04 2.63 -1.39
H -2.28 -5.16 1.09
N 2.66 1.84 -0.25
C 1.15 0.40 0.89
C 0.33 1.64 -1.09
C -4.41 -4.75 -1.51
O 2.59 2.83 2.42
H 0.85 -2.16 1.51
H -0.35 3.46 3.32
H -1.13 2.08 1.90
H 1.97 -0.71 -0.79
C -2.69 -4.75 0.18
C -0.01 -2.25 -0.32
N 0.65 3.49 3.35
O 0.58 0.30 1.95
H 0.55 2.46 -1.77
O -0.14 -1.65 -1.38
H -5.33 -5.15 -1.92
C -3.76 -3.70 -2.15
S -1.36 1.82 -0.46
H 0.40 0.69 -1.61
C 0.67 2.87 0.98
H 3.13 4.53 -0.63
C 1.83 -0.82 0.28
C -3.87 -5.27 -0.34
H -2.07 -2.36 -2.14
H 3.17 2.14 0.58
N 1.06 -2.02 0.53
H 2.61 2.19 -2.29
H 2.77 4.49 -2.21
C 1.39 3.03 2.31
H -4.36 -6.09 0.17
H -0.58 -3.71 0.96
H 1.10 3.52 4.24
N -0.86 -3.22 0.13
H 2.81 -0.92 0.74
H 4.12 2.53 -1.48
C -0.84 2.70 1.06
C -2.04 -3.70 -0.47
N 2.59 4.03 -1.33
C 1.26 1.72 0.13
H -4.17 -3.28 -3.06
H 0.90 3.78 0.41
H -1.36 3.66 1.10
C -2.58 -3.17 -1.64

Rotational constants (GHz): 0.458, 0.107, 0.106

NCN[C@H]1Cc2cncnc2C[C@H]1[C@@H](N)Sc1nnccc1NN, C14H21N9S:

45
C14H21N9S
H 1.24 -2.67 -0.46
H 1.20 -0.66 -2.49
C 2.65 4.59 -0.05
C 1.13 0.31 -1.99
H 2.19 -0.36 -0.25
H -0.04 1.66 0.23
N -2.03 -1.29 5.50
S 0.11 -1.17 1.75
N -2.00 -2.56 0.91
N -1.36 -0.90 -3.45
H 3.25 0.58 -2.29
H 3.60 3.55 -2.95
C 1.20 0.05 -0.47
H -2.11 -0.82 -2.77
H 1.26 1.28 1.33
N 0.38 -2.24 -0.79
H -0.72 -1.59 -3.09
H 2.25 1.43 -3.45
H -0.39 -2.86 -0.58
H -2.39 -0.34 5.56
H -3.67 -2.81 4.34
H -0.68 -0.72 4.04
H -1.43 1.10 -3.97
C 3.13 3.53 -1.97
N -3.17 -3.21 1.02
C 1.84 2.49 -0.29
N -0.15 0.90 -2.35
H -4.65 -3.83 2.27
C -1.98 -2.05 3.26
C -1.42 -2.01 1.96
N -1.30 -1.47 4.31
C -3.17 -2.73 3.39
N 3.25 4.64 -1.24
H 2.75 5.48 0.57
H -0.84 -0.63 -0.37
H -0.06 1.91 -2.42
N 1.95 3.59 0.46
C 0.15 -1.00 -0.10
H -1.41 -1.44 6.28
C 2.43 2.41 -1.55
C -3.71 -3.29 2.23
H 0.07 0.25 -4.36
C 2.33 1.16 -2.40
C -0.70 0.37 -3.60
C 1.01 1.37 0.28

Rotational constants (GHz): 0.369, 0.123, 0.099

NCN[C@H]1Cc2cncnc2C[C@@H]1[C@H](N)Sc1nnccc1NN, C14H21N9S:

45
C14H21N9S
C 1.63 -3.73 -2.89
H -0.38 3.45 0.58
C -1.47 -0.30 -0.67
N 1.52 -1.40 -3.49
N 0.55 -4.45 -0.83
C -1.32 0.87 0.30
C 1.91 -2.64 -3.72
C -2.08 2.38 4.79
H 2.62 1.47 -1.67
C -1.63 1.57 2.71
C 2.15 1.94 -0.80
H -2.98 0.38 1.62
H -0.22 -4.23 -0.23
C 0.49 -2.14 -1.55
H -2.64 2.30 5.71
C -1.90 0.52 1.67
N 0.75 1.57 -0.84
C 0.07 2.70 1.23
C 0.12 1.38 0.46
H -1.47 -0.42 2.03
H 0.68 0.73 -1.40
H -1.05 -0.05 -1.64
H -2.97 -1.34 -1.57
H 0.33 -5.99 -2.08
N -1.20 3.38 4.71
H 0.68 0.65 1.06
H 2.65 1.56 0.09
C -0.69 2.57 2.51
H 2.49 -2.78 -4.62
N 0.65 -5.81 -1.13
N 0.81 -1.16 -2.38
H -1.91 1.68 -0.14
H 1.08 3.05 1.43
C 0.89 -3.49 -1.75
H 0.20 4.26 3.49
H 1.98 -4.72 -3.14
N 2.29 3.40 -0.79
H 3.27 3.65 -0.82
H -3.27 -1.00 -0.00
N -2.33 1.46 3.86
H 1.86 3.77 -1.63
S -0.42 -1.75 -0.09
N -2.85 -0.64 -0.85
H 1.62 -6.10 -1.06
C -0.52 3.46 3.57

Rotational constants (GHz): 0.389, 0.124, 0.104

NCNC[C@H]1C[C@H](N)N(C(F)(F)F)[C@H]1N, C7H16F3N5:

31
C7H16F3N5
C 2.97 -0.73 0.48
H -1.00 -0.39 2.55
H -2.74 2.03 -1.02
H 0.93 0.46 -1.08
Back to the page.

Making Sure My Kids Know a Father’s Love

It was a long day, but a good one. My family had finished dinner and I was cleaning the dishes. As I washed off the last cup, I felt a gentle tap on my hip. I looked down to see my daughter’s innocent brown eyes staring up at me. In her tender voice, she asked, “Daddy, do you love us more when it’s our birthday? I mean do you love whoever’s birthday it is, more than the other kids on that day?” I knelt down and put my hand on her shoulder. Then I explained to her that my love doesn’t change based on birthdays. It doesn’t increase nor decrease based on the circumstance. My love is unconditional.
There are so many things a father’s love gives and so many things that a lack of it destroys. I believe that God gives us the greatest example of a father’s love. His love is sacrificial, patient, kind, humble, honest, forgiving, faithful, and selfless. It is constant and unchanging. Those are the things I not only want my life to be about, but I want to make certain my kids know and feel from me. Unfortunately, I am not perfect like God, which includes my fatherhood. I consistently fall short. So I have to ask myself if my kids know their father’s love. Here are 5 questions to ask ourselves as dads.

Do they know they are loved when they are being disciplined?

It’s right to correct children even though they don’t like it. They need boundaries and it’s important to be consistently firm in maintaining those boundaries. Disciplining should be done to nurture the heart to a healthy place when it has gone wandering or rebelled. However, anger and a need to control behavior either take over or, at the very least, seep in. Go beyond the behavior and address the motivation. Loving discipline will address the motivators firmly, but calmly. It will also pursue reconciliation and forgiveness in the end.

Do they know they are loved when they are hurting?

Watching someone we love go through pain is difficult. It’s easy to want them to get over it or toughen up because entering into it with them is painful and awkward. Empathy is hard, but it is a loving response to someone in pain because we are identifying with them. We connect with their pain and communicate that they are not alone. We are there to walk with them and never leave them.

Do they know they are loved when my focus is on other things?

We can’t be focused on our kids all of the time and shouldn’t be. But do they know that the time spent away is to benefit them? Do they know what we are working on and why we are away? Do they know how we feel about being away from them and perhaps working long hours? There are adult responsibilities we need to attend to. We need to focus on our jobs because our family needs things. They need food, shelter, clothing, etc. Much of the time spent away from them is spent providing these essentials. It’s also good for them to know that they are wonderful and important but not the center of the world. I want my kids to know that my focus has a loving purpose even when it isn’t on them, but while I’m away, I miss them.

Do they know they are loved when they are confused?

There is so much about the world that doesn’t make sense to a child. Childhood is a confusing period all the way through the teen years and even beyond. Sometimes we expect our kids to know things at their young age that we didn’t learn until much later. It takes a long time before kids have any kind of understanding of who they really are. It’s important to show patience and understanding. In the midst of insecurity and confusion, our love provides gravity.

Do they know they are loved when they are failing?

As a professional football player, I know what it means to have a value placed on your performance. When you play well, the public loves you, and when you don’t, that love goes away. Kids feel that as well from adults, sometimes even well-meaning parents. My kids need to know that their achievements and failures don’t define them and they definitely don’t change my love. Times when they experience success and failure are opportunities to send that message loudly and clearly.

Huddle up with your kids and ask, “In what ways do I show you I love you?”